Per-Erik Jansson, Land and Water Resource Engineering, KTH, Stockholm
A review of model development and use was provided by Jansson (2012). The model simulates soil water and heat processes in many type of soils; bare soils or soils covered by vegetation. The basic structure of the model is a depth profile of the soil. Processes such as snow-melt, interception of precipitation and evapotranspiration are examples of important interfaces between soil and atmosphere. Two coupled differential equations for water and heat flow represent the central part of the model. These equations are solved with an explicit numerical method. The basic assumptions behind these equations are very simple:
- The law of conservation of mass and energy and
- flows occur as a result of gradients in water potential (Darcy's Law) or temperature (Fourier's law).
The calculations of water and heat flows are based on soil properties such as: the water retention curve, functions for unsaturated and saturated hydraulic conductivity, the heat capacity including the latent heat at thawing/melting and functions for the thermal conductivity. The most important plant properties are: development of vertical root distributions, the surface resistance for water flow between plant and atmosphere during periods with a non-limiting water storage in the soil, how the plants regulate water uptake from the soil and transpiration when stress occurs, how the plant cover influences both aerodynamic conditions in the atmosphere and the radiation balance at the soil surface.
All of the soil-plant-atmosphere system properties are represented as parameter values. Meteorological data are driving variables to the model. Most important of those are precipitation and air temperature but also air humidity, wind speed and cloudiness are of great interest. Results of a simulation are such as: temperature, content of ice, content of unfrozen water, water potential, vertical and horizontal flows of heat and water, water uptake by roots, storages of water and heat, snow depth, water equivalent of snow, frost depth, surface runoff, drainage flow and deep percolation to ground water.
In addition to the water and heat conditions also the plant dynamics and related turnover of nitrogen and carbon may be simulated. The abiotic and biotic processes may be linked in different ways also to handle the feedback between the physical driving forces and the plant development.
The model is implemented in a platform that allows visualization and design of simulations. Simulatons are for single runs or for multiple runs. Many options for calibrations using Bayesian and informal statistical methods (GLUE).
A number of tutorials and educational material are distributed by the model when downloaded for windows. The model is also connected to a soil data base with full description of soil moisture characteristics from many soil profiles.
Scientific articles
- Wu SH, Jansson P-E, Kolari P (2012). The role of air and soil temperature in the seasonality of photosynthesis and transpiration in a boreal Scots pine ecosystem Agricultural and Forest Meteorology 156: 85–103 doi:10.1016/j.agrformet.2012.01.006.
- Jansson, P-E (2012). CoupModel: Model Use, Calibration, and Validation Transcactions of the ASABE 55(4): 1337-1346.
- Wu SH, Jansson P-E, Kolari P (2011). Modelling seasonal course of carbon fluxes and evapotranspiration in response to low temperature and moisture in a boreal Scots pine ecosystem Ecological Modelling 222(17): 3103-3119 doi:10.1016/j.ecolmodel.2013.03.015.
- Hollesen J, Elberling B and Jansson PE (2011). Future active layer dynamics and carbon dioxide production from thawing permafrost layers in Northeast Greenland Global Change Biology 17(2): 911–926 doi:10.1111/j.1365-2486.2010.02256.x.
- Norman J, Jansson P-E, Farahbakhshazad N, Butterbach-Bahl K, Li C, Klemedtsson L (2008). Simulation of NO and N2O emissions from a spruce forest during a freeze/thaw event using an N-flux submodel from the PnET-N-DNDC model integrated to CoupModel Ecological Modelling 216(1): 18–30 doi:10.1016/j.ecolmodel.2008.04.012.
- Jansson P-E, Svensson M, Kleja DB, Gustafsson, D (2008). Simulated climate change impacts on fluxes of carbon in Norway spruce ecosystems along a climatic transect in Sweden Biogeochemistry 89(1): 89–94 doi:10.1007/s10533-007-9147-6.
- Svensson M, Jansson P-E, Berggren Kleja D (2007). Modelling soil C sequestration in spruce forest ecosystems along a Swedish transect based on current conditions Biogeochemistry 89(1): 95-119 doi:10.1007/s10533-007-9134-y.
- Gustafsson, David, Elisabet Lewan and Per-Erik Jansson (2004). Modelling water and heat balance of boreal landscape, comparison of forest and arable land in Scandinavia Journal of Applied Meteorology 43, 1750-1767 doi:10.1175/JAM2163.1.
Technical information
Operating system(s): Windows
Licence: No licence
Output(s): Many different outputs can be selected depending on the user choice.
Export format(s): Comma delimited text files.
Other information: Technical documentation available on web:
or as pdf

Task.
Write out the material below again, unchanged.

Data.
'''
Calculated vibrations (gas phase, harmonic):

CO[C@@H]1CCC[C@H]([C@@](CCn2cnnn2)([C@@H](F)CS)P(C)C)CC1, C16H30FN4OPS

Frequencies (harmonic, cm-1): 23, 31, 38, 39, 53, 65, 70, 83, 108, 118, 140, 147, 152, 162, 184, 191, 211, 218, 226, 233, 237, 254, 266, 269, 277, 286, 298, 310, 320, 329, 354, 356, 361, 378, 413, 430, 482, 520, 560, 609, 649, 675, 678, 705, 726, 731, 738, 754, 774, 779, 803, 826, 827, 856, 862, 875, 877, 883, 909, 925, 945, 952, 965, 970, 982, 1001, 1034, 1044, 1053, 1064, 1066, 1076, 1088, 1095, 1118, 1133, 1138, 1144, 1150, 1173, 1186, 1194, 1207, 1211, 1226, 1228, 1235, 1276, 1283, 1286, 1291, 1306, 1318, 1324, 1327, 1338, 1349, 1355, 1369, 1374, 1376, 1383, 1389, 1398, 1404, 1412, 1416, 1423, 1429, 1457, 1465, 1465, 1476, 1477, 1479, 1480, 1481, 1488, 1490, 1499, 1502, 1503, 1510, 1521, 1522, 1532, 2714, 2984, 2989, 2994, 3028, 3036, 3041, 3041, 3042, 3049, 3051, 3058, 3061, 3062, 3071, 3076, 3086, 3088, 3091, 3103, 3112, 3119, 3120, 3124, 3130, 3139, 3142, 3143, 3161, 3283
Zero-point energy: 1212.0 kJ/mol
Entropy at 298.15 K (vibrations below 60 cm^-1 counted as 60): 727.5 J/(mol K)
Rotational constants (GHz): 0.200, 0.173, 0.123

CSC/C(=N/O)OC(F)(F)F, C4H6F3NO2S

Frequencies (harmonic, cm-1): 35, 50, 66, 83, 137, 156, 183, 233, 271, 353, 369, 424, 442, 461, 562, 588, 618, 701, 710, 732, 770, 836, 871, 981, 987, 999, 1037, 1188, 1217, 1241, 1275, 1311, 1321, 1363, 1422, 1466, 1475, 1488, 1725, 3047, 3087, 3138, 3149, 3150, 3837
Zero-point energy: 296.4 kJ/mol
Entropy at 298.15 K (vibrations below 60 cm^-1 counted as 60): 455.6 J/(mol K)
Rotational constants (GHz): 1.257, 0.728, 0.536

CC(=O)N[C@@H](CP(C)C)C(=O)O, C7H14NO3P

Frequencies (harmonic, cm-1): 36, 38, 51, 67, 83, 87, 132, 173, 191, 202, 223, 232, 268, 293, 352, 358, 471, 495, 516, 582, 611, 642, 649, 682, 712, 728, 767, 791, 837, 887, 907, 946, 970, 972, 1018, 1032, 1061, 1153, 1180, 1223, 1245, 1273, 1314, 1316, 1330, 1361, 1402, 1422, 1455, 1468, 1468, 1478, 1480, 1484, 1494, 1546, 1740, 1812, 3025, 3028, 3034, 3054, 3057, 3112, 3113, 3114, 3128, 3135, 3139, 3152, 3619, 3775
Zero-point energy: 557.4 kJ/mol
Entropy at 298.15 K (vibrations below 60 cm^-1 counted as 60): 517.0 J/(mol K)
Rotational constants (GHz): 0.848, 0.685, 0.462

CC(=O)NCc1cc(CO)c(C(=O)Nc2ccccc2)nn1, C15H16N4O3

Frequencies (harmonic, cm-1): 11, 26, 36, 39, 53, 64, 67, 80, 103, 122, 164, 192, 205, 229, 243, 267, 306, 330, 337, 377, 413, 424, 430, 433, 469, 485, 517, 580, 589, 623, 624, 634, 642, 656, 700, 709, 738, 750, 768, 774, 829, 848, 850, 859, 899, 923, 959, 971, 986, 993, 1006, 1007, 1016, 1042, 1050, 1061, 1092, 1104, 1114, 1133, 1160, 1174, 1200, 1202, 1236, 1242, 1268, 1274, 1293, 1310, 1345, 1359, 1381, 1392, 1409, 1420, 1444, 1455, 1470, 1480, 1484, 1495, 1502, 1535, 1552, 1579, 1594, 1632, 1646, 1654, 1726, 1741, 3041, 3060, 3082, 3106, 3144, 3145, 3152, 3172, 3187, 3188, 3198, 3212, 3256, 3529, 3661, 3731
Zero-point energy: 792.3 kJ/mol
Entropy at 298.15 K (vibrations below 60 cm^-1 counted as 60): 623.2 J/(mol K)
Rotational constants (GHz): 0.740, 0.112, 0.101

-----

**Enthalpies of isomers (computed, gas phase, 298.15 K, ±0.2 kcal/mol)**

C4H10N2

| isomer | relative enthalpy (kcal/mol) |
| --- | --- |
| CC/N=C/CN | 0.0 |
| CC/N=C\CN | 5.0 |

C11H13ClO

| isomer | relative enthalpy (kcal/mol) |
| --- | --- |
| Cl[C@H](CCc1ccccc1)[C@@H]1CO1 | 0.0 |
| Cl[C@H](CCc1ccccc1)[C@H]1CO1 | 0.8 |

-----

## Calculated enthalpies of homolysis (gas phase, 298.15 K, ±2 kJ/mol)
'''

Answer.
Calculated vibrations (gas phase, harmonic):

CO[C@@H]1CCC[C@H]([C@@](CCn2cnnn2)([C@@H](F)CS)P(C)C)CC1, C16H30FN4OPS

Frequencies (harmonic, cm-1): 23, 31, 38, 39, 53, 65, 70, 83, 108, 118, 140, 147, 152, 162, 184, 191, 211, 218, 226, 233, 237, 254, 266, 269, 277, 286, 298, 310, 320, 329, 354, 356, 361, 378, 413, 430, 482, 520, 560, 609, 649, 675, 678, 705, 726, 731, 738, 754, 774, 779, 803, 826, 827, 856, 862, 875, 877, 883, 909, 925, 945, 952, 965, 970, 982, 1001, 1034, 1044, 1053, 1064, 1066, 1076, 1088, 1095, 1118, 1133, 1138, 1144, 1150, 1173, 1186, 1194, 1207, 1211, 1226, 1228, 1235, 1276, 1283, 1286, 1291, 1306, 1318, 1324, 1327, 1338, 1349, 1355, 1369, 1374, 1376, 1383, 1389, 1398, 1404, 1412, 1416, 1423, 1429, 1457, 1465, 1465, 1476, 1477, 1479, 1480, 1481, 1488, 1490, 1499, 1502, 1503, 1510, 1521, 1522, 1532, 2714, 2984, 2989, 2994, 3028, 3036, 3041, 3041, 3042, 3049, 3051, 3058, 3061, 3062, 3071, 3076, 3086, 3088, 3091, 3103, 3112, 3119, 3120, 3124, 3130, 3139, 3142, 3143, 3161, 3283
Zero-point energy: 1212.0 kJ/mol
Entropy at 298.15 K (vibrations below 60 cm^-1 counted as 60): 727.5 J/(mol K)
Rotational constants (GHz): 0.200, 0.173, 0.123

CSC/C(=N/O)OC(F)(F)F, C4H6F3NO2S

Frequencies (harmonic, cm-1): 35, 50, 66, 83, 137, 156, 183, 233, 271, 353, 369, 424, 442, 461, 562, 588, 618, 701, 710, 732, 770, 836, 871, 981, 987, 999, 1037, 1188, 1217, 1241, 1275, 1311, 1321, 1363, 1422, 1466, 1475, 1488, 1725, 3047, 3087, 3138, 3149, 3150, 3837
Zero-point energy: 296.4 kJ/mol
Entropy at 298.15 K (vibrations below 60 cm^-1 counted as 60): 455.6 J/(mol K)
Rotational constants (GHz): 1.257, 0.728, 0.536

CC(=O)N[C@@H](CP(C)C)C(=O)O, C7H14NO3P

Frequencies (harmonic, cm-1): 36, 38, 51, 67, 83, 87, 132, 173, 191, 202, 223, 232, 268, 293, 352, 358, 471, 495, 516, 582, 611, 642, 649, 682, 712, 728, 767, 791, 837, 887, 907, 946, 970, 972, 1018, 1032, 1061, 1153, 1180, 1223, 1245, 1273, 1314, 1316, 1330, 1361, 1402, 1422, 1455, 1468, 1468, 1478, 1480, 1484, 1494, 1546, 1740, 1812, 3025, 3028, 3034, 3054, 3057, 3112, 3113, 3114, 3128, 3135, 3139, 3152, 3619, 3775
Zero-point energy: 557.4 kJ/mol
Entropy at 298.15 K (vibrations below 60 cm^-1 counted as 60): 517.0 J/(mol K)
Rotational constants (GHz): 0.848, 0.685, 0.462

CC(=O)NCc1cc(CO)c(C(=O)Nc2ccccc2)nn1, C15H16N4O3

Frequencies (harmonic, cm-1): 11, 26, 36, 39, 53, 64, 67, 80, 103, 122, 164, 192, 205, 229, 243, 267, 306, 330, 337, 377, 413, 424, 430, 433, 469, 485, 517, 580, 589, 623, 624, 634, 642, 656, 700, 709, 738, 750, 768, 774, 829, 848, 850, 859, 899, 923, 959, 971, 986, 993, 1006, 1007, 1016, 1042, 1050, 1061, 1092, 1104, 1114, 1133, 1160, 1174, 1200, 1202, 1236, 1242, 1268, 1274, 1293, 1310, 1345, 1359, 1381, 1392, 1409, 1420, 1444, 1455, 1470, 1480, 1484, 1495, 1502, 1535, 1552, 1579, 1594, 1632, 1646, 1654, 1726, 1741, 3041, 3060, 3082, 3106, 3144, 3145, 3152, 3172, 3187, 3188, 3198, 3212, 3256, 3529, 3661, 3731
Zero-point energy: 792.3 kJ/mol
Entropy at 298.15 K (vibrations below 60 cm^-1 counted as 60): 623.2 J/(mol K)
Rotational constants (GHz): 0.740, 0.112, 0.101

-----

**Enthalpies of isomers (computed, gas phase, 298.15 K, ±0.2 kcal/mol)**

C4H10N2

| isomer | relative enthalpy (kcal/mol) |
| --- | --- |
| CC/N=C/CN | 0.0 |
| CC/N=C\CN | 5.0 |

C11H13ClO

| isomer | relative enthalpy (kcal/mol) |
| --- | --- |
| Cl[C@H](CCc1ccccc1)[C@@H]1CO1 | 0.0 |
| Cl[C@H](CCc1ccccc1)[C@H]1CO1 | 0.8 |

-----

## Calculated enthalpies of homolysis (gas phase, 298.15 K, ±2 kJ/mol)